Weekly insight and thoughts from Fr. Damian Zuerlein
Pastor’s Letter 12.12.21
Dear Friends, Did you hear the amazing words in today’s first reading? It is the last line of a beautiful reading from the prophet Zephaniah: “The LORD, your God, is in your midst, a mighty savior; he will rejoice...
Pastor’s Letter 12.5.21
Dear Friends, December 6th is the feast of St. Nicholas. Do you know his story? Saint Nicholas lived between 260 and 343, born in Patara, a Lycian port town, an area that is part of present-day Turkey. He lost both of his parents as a young man and reportedly used his...
Pastor’s Letter 11.28.21
Dear Friends, I am ending our reading about the synod today – at least for now – after all, Advent has begun. However, before we leave the synod preparation materials, Pope Francis has several questions for you to be thinking about. Here he introduces the questions:...
Pastor’s Letter 11.21.21
Dear Friends, We continue our reflections and readings about the two-year Synod process that was begun last month. What follows are further reflections from the preparation documents to help us understand what the Synod is hoping for. Those of you who follow Church...
Pastor’s Letter 11.14.21
Dear Friends, Some of you may be asking, why is Pope Francis calling a Synod about the church as a whole? Certainly, Pope Francis has called Synods to discuss families or young people or the challenges in South America, but why do we need one for the whole Church to...
Pastor’s Letter 11.7.21
Dear Friends, As I mentioned last week, the Church has begun a Synodal process to listen, pray and decide together where the Spirit of God is leading the Church. Here is the statement about the process from our local Archdiocese: On March 7, 2021, Pope Francis...
Pastor’s Letter 10.31.21
Dear Friends, You may not be aware of it, but a historical step in the history of the church began this month. AND, Pope Francis wants you to be a part of it. Let me give you some information from the preparatory Vatican documents so you may have a better...
Pastor’s Letter 10.24.21
Dear Friends, Thanks so much for the wonderful work done by so many of you in preparing for and executing the Spaghetti Dinner last Sunday. Our attendance numbers were lower (as expected) because of Covid19, but we still did a huge amount of takeout dinners and had a...
Pastor’s letter 10.17.21
Dear Friends, Today we have our fall Spaghetti Dinner. I hope that you will take a little time and join us for a meal. Even better, I hope you take an hour or two and help us serve the food to our neighbors and friends who have come to join us for this great event....
Pastor’s Letter 10.10.21
Dear Friends, The Opening Prayer (Collect) for last week’s Masses had an interesting statement in it that has intrigued me all week. Here is the phrase, “pour out your mercy upon us to pardon what conscience dreads and to give what prayer does not dare to ask.” At...
Pastor’s Letter 10.3.21
Dear Friends, After all our preparation to engage a wider group in our Fireside Chat for The Chosen this fall, we failed to predict that our media producer would fall ill and be unable to be with us for a sustained period of time. So, we have put season two of The...
Pastor’s Letter 9.26.21
Dear Friends, All of our registered parishioners should have received the parish Annual Report in the mail this week. If you did not receive one, you may not be registered or we may have the wrong address for you. There are extra copies of the annual report at the...

Count the lines further on that hold "Oc2c".

~~~
## Bond strengths, calculated (isolated molecules, 298.15 K, some bonds left out, machine-learned potential, ±2 kJ/mol)

### CN=CC=CC(C)(C)C

bond  radicals formed                            bond dissociation enthalpy (kJ/mol)
C-C   CN=CC=C[C](C)C + methyl radical, [CH3]     289
C-N   methyl radical, [CH3] + CC(C)(C)C=CC=[N]   317
C-H   [CH2]N=CC=CC(C)(C)C + hydrogen atom, [H]   351
C-H   CN=[C]C=CC(C)(C)C + hydrogen atom, [H]     410
C-C   [CH]=CC=NC + tert-butyl radical, C[C](C)C  416
C-H   [CH2]C(C)(C)C=CC=NC + hydrogen atom, [H]   428
C-C   [CH]=NC + [CH]=CC(C)(C)C                   438
C-H   CN=C[C]=CC(C)(C)C + hydrogen atom, [H]     442
C-H   CN=CC=[C]C(C)(C)C + hydrogen atom, [H]     455

### C=CCOC(=O)C(N)CO

bond  radicals formed                               bond dissociation enthalpy (kJ/mol)
C-C   C=CCOC(=O)[CH]N + [CH2]O                      293
C-H   C=CCOC(=O)[C](N)CO + hydrogen atom, [H]       342
C-N   C=CCOC(=O)[CH]CO + amino radical, [NH2]       346
C-H   C=C[CH]OC(=O)C(N)CO + hydrogen atom, [H]      349
C-C   C=CCO[C]=O + N[CH]CO                          367
C-H   C=CCOC(=O)C(N)[CH]O + hydrogen atom, [H]      394
C-O   [CH2]C(N)C(=O)OCC=C + hydroxyl radical, [OH]  406
C-C   vinyl radical, [CH]=C + [CH2]OC(=O)C(N)CO     417
C-O   C=CC[O] + NC([C]=O)CO                         420
N-H   C=CCOC(=O)C([NH])CO + hydrogen atom, [H]      427
O-H   C=CCOC(=O)C(N)C[O] + hydrogen atom, [H]       448
C-H   C=[C]COC(=O)C(N)CO + hydrogen atom, [H]       459
C-H   [CH]=CCOC(=O)C(N)CO + hydrogen atom, [H]      467

### CC(=O)NCOC(=O)C=Cc1ccc(Cl)cc1

bond  radicals formed                                         bond dissociation enthalpy (kJ/mol)
C-O   [CH2]NC(C)=O + [O]C(=O)C=Cc1ccc(Cl)cc1                  365
C-C   methyl radical, [CH3] + O=[C]NCOC(=O)C=Cc1ccc(Cl)cc1    373
C-Cl  CC(=O)NCOC(=O)C=Cc1cc[c]cc1 + chlorine atom, [Cl]       406
C-H   [CH2]C(=O)NCOC(=O)C=Cc1ccc(Cl)cc1 + hydrogen atom, [H]  412
C-N   CC([NH])=O + [CH2]OC(=O)C=Cc1ccc(Cl)cc1                 413
C-N   acetyl radical, C[C]=O + [NH]COC(=O)C=Cc1ccc(Cl)cc1     414
C-O   CC(=O)NC[O] + O=[C]C=Cc1ccc(Cl)cc1                      422
C-H   CC(=O)NCOC(=O)C=[C]c1ccc(Cl)cc1 + hydrogen atom, [H]    443
C-C   CC(=O)NCO[C]=O + [CH]=Cc1ccc(Cl)cc1                     448
N-H   CC(=O)[N]COC(=O)C=Cc1ccc(Cl)cc1 + hydrogen atom, [H]    463
C-H   CC(=O)NCOC(=O)C=Cc1[c]cc(Cl)cc1 + hydrogen atom, [H]    471
C-H   CC(=O)NCOC(=O)[C]=Cc1ccc(Cl)cc1 + hydrogen atom, [H]    472
C-H   CC(=O)NCOC(=O)C=Cc1c[c]c(Cl)cc1 + hydrogen atom, [H]    479
C-C   [CH]=CC(=O)OCNC(C)=O + Clc1cc[c]cc1                     500

### CN=NCC1CC1

bond  radicals formed                      bond dissociation enthalpy (kJ/mol)
C-N   CN=[N] + [CH2]C1CC1                  215
C-N   methyl radical, [CH3] + [N]=NCC1CC1  222
C-H   CN=N[CH]C1CC1 + hydrogen atom, [H]   345
C-C   [CH2]N=NC + [CH]1CC1                 364
C-H   [CH2]N=NCC1CC1 + hydrogen atom, [H]  373
C-H   CN=NC[C]1CC1 + hydrogen atom, [H]    450
C-H   CN=NCC1[CH]C1 + hydrogen atom, [H]   455

### Clc1ccc(Oc2ccccc2)o1

bond  radicals formed                              bond dissociation enthalpy (kJ/mol)
C-O   [O]c1ccc(Cl)o1 + phenyl radical, [c]1ccccc1  247
C-O   Clc1cc[c]o1 + phenoxy radical, [O]c1ccccc1   367
C-Cl  chlorine atom, [Cl] + [c]1ccc(Oc2ccccc2)o1   422
C-H   Clc1ccc(Oc2c[c]ccc2)o1 + hydrogen atom, [H]  472
C-H   Clc1ccc(Oc2cc[c]cc2)o1 + hydrogen atom, [H]  476
C-H   Clc1ccc(Oc2[c]cccc2)o1 + hydrogen atom, [H]  478
~~~

4